____________
# Computed vibrations (gas phase, harmonic)

## Nc1ccc(/C=C/C=C/C=C/CF)cc1, C13H14FN

Frequencies (harmonic, cm-1): 22, 34, 45, 59, 108, 124, 159, 180, 215, 252, 263, 288, 326, 372, 397, 415, 424, 435, 514, 523, 560, 592, 616, 653, 730, 803, 809, 824, 835, 864, 868, 896, 942, 955, 970, 982, 986, 1024, 1028, 1030, 1089, 1125, 1146, 1164, 1183, 1199, 1223, 1246, 1261, 1297, 1313, 1321, 1327, 1330, 1338, 1360, 1376, 1414, 1471, 1515, 1557, 1622, 1644, 1654, 1667, 1678, 1699, 3053, 3108, 3136, 3137, 3138, 3149, 3158, 3163, 3169, 3172, 3185, 3195, 3570, 3674
Zero-point energy: 149.2 kcal/mol
Entropy at 298.15 K (vibrations below 60 cm^-1 counted as 60): 513.6 J/(mol K)
Rotational constants (GHz): 3.500, 0.125, 0.122

## Nc1ccc(/C=C/C=C/C=C\CF)cc1, C13H14FN

Frequencies (harmonic, cm-1): 19, 31, 46, 52, 80, 135, 151, 202, 218, 240, 288, 294, 336, 370, 396, 410, 418, 492, 516, 537, 564, 606, 639, 653, 730, 764, 808, 823, 829, 856, 868, 892, 942, 956, 970, 982, 994, 1022, 1026, 1031, 1054, 1089, 1146, 1154, 1180, 1198, 1231, 1247, 1261, 1286, 1313, 1320, 1329, 1334, 1357, 1361, 1395, 1456, 1473, 1519, 1557, 1621, 1638, 1654, 1666, 1677, 1690, 3061, 3126, 3135, 3138, 3148, 3157, 3168, 3169, 3172, 3180, 3185, 3195, 3571, 3675
Zero-point energy: 149.3 kcal/mol
Entropy at 298.15 K (vibrations below 60 cm^-1 counted as 60): 514.6 J/(mol K)
Rotational constants (GHz): 2.210, 0.141, 0.134

## Nc1ccc(/C=C/C=C\C=C\CF)cc1, C13H14FN

Frequencies (harmonic, cm-1): 21, 37, 46, 74, 106, 136, 158, 192, 217, 231, 263, 289, 327, 359, 378, 413, 435, 466, 529, 558, 617, 643, 653, 665, 726, 754, 811, 824, 828, 840, 869, 876, 944, 948, 959, 970, 992, 1012, 1030, 1043, 1053, 1091, 1123, 1147, 1175, 1198, 1231, 1251, 1272, 1287, 1294, 1312, 1320, 1344, 1350, 1361, 1422, 1450, 1474, 1509, 1556, 1619, 1632, 1654, 1667, 1677, 1702, 3038, 3078, 3135, 3146, 3151, 3166, 3167, 3171, 3176, 3184, 3194, 3198, 3568, 3672
Zero-point energy: 149.3 kcal/mol
Entropy at 298.15 K (vibrations below 60 cm^-1 counted as 60): 511.8 J/(mol K)
Rotational constants (GHz): 1.260, 0.184, 0.161
____________

Starting at the line with "(gas phase,", write out the rest of the lines above.

# Computed vibrations (gas phase, harmonic)

## Nc1ccc(/C=C/C=C/C=C/CF)cc1, C13H14FN

Frequencies (harmonic, cm-1): 22, 34, 45, 59, 108, 124, 159, 180, 215, 252, 263, 288, 326, 372, 397, 415, 424, 435, 514, 523, 560, 592, 616, 653, 730, 803, 809, 824, 835, 864, 868, 896, 942, 955, 970, 982, 986, 1024, 1028, 1030, 1089, 1125, 1146, 1164, 1183, 1199, 1223, 1246, 1261, 1297, 1313, 1321, 1327, 1330, 1338, 1360, 1376, 1414, 1471, 1515, 1557, 1622, 1644, 1654, 1667, 1678, 1699, 3053, 3108, 3136, 3137, 3138, 3149, 3158, 3163, 3169, 3172, 3185, 3195, 3570, 3674
Zero-point energy: 149.2 kcal/mol
Entropy at 298.15 K (vibrations below 60 cm^-1 counted as 60): 513.6 J/(mol K)
Rotational constants (GHz): 3.500, 0.125, 0.122

## Nc1ccc(/C=C/C=C/C=C\CF)cc1, C13H14FN

Frequencies (harmonic, cm-1): 19, 31, 46, 52, 80, 135, 151, 202, 218, 240, 288, 294, 336, 370, 396, 410, 418, 492, 516, 537, 564, 606, 639, 653, 730, 764, 808, 823, 829, 856, 868, 892, 942, 956, 970, 982, 994, 1022, 1026, 1031, 1054, 1089, 1146, 1154, 1180, 1198, 1231, 1247, 1261, 1286, 1313, 1320, 1329, 1334, 1357, 1361, 1395, 1456, 1473, 1519, 1557, 1621, 1638, 1654, 1666, 1677, 1690, 3061, 3126, 3135, 3138, 3148, 3157, 3168, 3169, 3172, 3180, 3185, 3195, 3571, 3675
Zero-point energy: 149.3 kcal/mol
Entropy at 298.15 K (vibrations below 60 cm^-1 counted as 60): 514.6 J/(mol K)
Rotational constants (GHz): 2.210, 0.141, 0.134

## Nc1ccc(/C=C/C=C\C=C\CF)cc1, C13H14FN

Frequencies (harmonic, cm-1): 21, 37, 46, 74, 106, 136, 158, 192, 217, 231, 263, 289, 327, 359, 378, 413, 435, 466, 529, 558, 617, 643, 653, 665, 726, 754, 811, 824, 828, 840, 869, 876, 944, 948, 959, 970, 992, 1012, 1030, 1043, 1053, 1091, 1123, 1147, 1175, 1198, 1231, 1251, 1272, 1287, 1294, 1312, 1320, 1344, 1350, 1361, 1422, 1450, 1474, 1509, 1556, 1619, 1632, 1654, 1667, 1677, 1702, 3038, 3078, 3135, 3146, 3151, 3166, 3167, 3171, 3176, 3184, 3194, 3198, 3568, 3672
Zero-point energy: 149.3 kcal/mol
Entropy at 298.15 K (vibrations below 60 cm^-1 counted as 60): 511.8 J/(mol K)
Rotational constants (GHz): 1.260, 0.184, 0.161

The Dust Barely Settles after Back-to-Work Legislation becomes Law

During the filibuster last week as the Conservatives tried to forcefully end the standoff between Canada Post and the Canadian Union of Postal Workers, an apparent agreement between them failed and insiders are pointing at the Prime Minister’s Office. All the while, the union said that it will be legally challenging the back to work legislation.
Possible PMO Involvement
The NDP has accused Harper of taking a hard line in the dispute to send a signal to other public sector unions as he plans a long road of cuts.
“Obviously the (Prime Minister’s Office) got involved in there. I believe that Stephen Harper wanted to send a message across the country,” said NDP MP Yvon Godin.
Mail stopped flowing as a dispute arose between CUPW and Canada Post. As a result, Harper proposed back to work legislation last week. However, it was seen as unfair by the NDP and CUPW because it imposed a wage settlement that is less than what had been offered by Canada Post and used a ‘winner-takes-all’ approach to select the final offer where each side would present a final offer and an arbitrator would choose one.
As a result, the NDP launched a filibuster to delay the legislation in hopes that a settlement could have been negotiated.
It should be no surprise, however, that the Conservatives chose this plan of action. In 1997, Harper stated that ending the monopoly in the postal service “will ensure that Canadians are never held hostage by another postal strike.” It is likely (almost certain) that the post service wasn’t the only monopoly that Harper has looked at and with cuts planned to dominate upcoming budgets, it is likely more workers and unions could be deeply effected and take to the streets so Harper decided that he would use the postal service as an example of what he would do to future disputes.
The fact that Harper chose to settle a wage increase below what management offered was a clear sign that it was intended as a punishment.
During the filibuster, Godin and Joe Comartin, a fellow New Democrat MP acted as the links between Labor Minister Lisa Raitt, CUPW and the Canadian Labor Congress.
Before the filibuster happened on Thursday night, the NDP thought a deal had been reached to amend the legislation to take the final offer selection out and replace it with eight weeks of mediation overseen by an arbitrator.
An hour after the negotiations, Raitt’s office said ‘there is no deal.’
“I don’t know what happened. There’s lots of speculation. Some people thought maybe the Prime Minister’s Office had a hand in it,” an official who was part of the discussions said on Wednesday.
On Friday, the two sides of the dispute came close to a settlement where the two sides would find middle ground with their issues.
Comartin and Godin met with Raitt and agreed that if there was an agreement, the legislation would be withdrawn.
By Friday evening, the two sides had come to an agreement on key issues such as the wage rate and other issues would be sent to arbitration.
A source told The Star that Raitt’s office rejected that deal Friday night.
Harper denied having a “political interference” when he crossed the floor to speak to Layton where he was questioned.
The NDP then ended the filibuster and let the bill pass.
Harper’s aide Andrew MacDougall said that suggestions that the PMO was involved were ‘categorically false’ and said,
“As much as the NDP would like to sidestep the blame for the delay, they can’t,” he said Wednesday.
“The bottom line is that the NDP was blocking legislation that would have ensured the resumption of mail delivery to Canadians,” he said in an email.
“To be clear, only the Federal Mediation Service and the Minister of Labor were involved with CUPW and Canada Post,” MacDougall said.
CUPW Will Fight Back to Work Legislation
The CUPW will mount a legal challenge against Harper’s Back to Work Law.
While the union is looking at whether it will challenge it piece by piece or as a whole will be determined, but in the meantime, mail will trickle its way back into flow, even as the law is contested.
The union will also be making a complaint to the Human Rights Commission claiming that the situation brings discrimination against new employees who will not have the same pension benefits as older employees.
The union said that it hopes that a new collective bargaining agreement can be made before the arbitrator makes a decision.